Data.
Isomers (computed, gas phase, 298.15 K)

C7H12OS (±0.19 kcal/mol)

| isomer | relative enthalpy (kcal/mol) |
| --- | --- |
| CO[C@H]1CCC=C[C@@H]1S | 0.0 |
| CO[C@H]1CCC=C[C@H]1S | 0.3 |

C5H6O3S (±0.4 kcal/mol)

| isomer | relative enthalpy (kcal/mol) |
| --- | --- |
| O=C[C@H](/C=C\S)C(=O)O | 0.0 |
| O=CCC(=O)/C=C(\O)S | 0.8 |
| O=C/C(O)=C/C(=O)CS | 4.2 |
| CS(=O)(=O)/C=C/C=C=O | 28.8 |
| C[S@](=O)C=C=CC(=O)O | 35.3 |

C7H15NO (±0.4 kcal/mol)

| isomer | relative enthalpy (kcal/mol) |
| --- | --- |
| CC(C)[C@H](O)/C=C/CN | 0.0 |
| CN(C)/C=C/CCCO | 10.4 |

C9H15BClF6N2O3P (±0.3 kcal/mol)

| isomer | relative enthalpy (kcal/mol) |
| --- | --- |
| C[P@](CB(O)O)C(F)(F)NC[C@H]1OCC[C@](F)(Cl)N1C(F)(F)F | 0.0 |
| C[P@](CB(O)O)C(F)(F)NC[C@@H]1OCC[C@@](F)(Cl)N1C(F)(F)F | 0.0 |
| C[P@](CB(O)O)C(F)(F)NC[C@@H]1OCC[C@](F)(Cl)N1C(F)(F)F | 2.5 |

C5H7NO2 (±0.18 kcal/mol)

| isomer | relative enthalpy (kcal/mol) |
| --- | --- |
| N#C/C=C(/O)CCO | 0.0 |
| N#C/C=C(\O)CCO | 1.1 |

C10H12ClNS (±0.2 kcal/mol)

| isomer | relative enthalpy (kcal/mol) |
| --- | --- |
| C=C[C@H](N/C=C\CCl)c1cccs1 | 0.0 |
| C=C[C@H](N/C=C/CCl)c1cccs1 | 0.9 |

Task.
Give each line above that contains "N1C".

Answer.
| C[P@](CB(O)O)C(F)(F)NC[C@H]1OCC[C@](F)(Cl)N1C(F)(F)F | 0.0 |
| C[P@](CB(O)O)C(F)(F)NC[C@@H]1OCC[C@@](F)(Cl)N1C(F)(F)F | 0.0 |
| C[P@](CB(O)O)C(F)(F)NC[C@@H]1OCC[C@](F)(Cl)N1C(F)(F)F | 2.5 |

About Aspand
Incense is one of the best ways to keep your room smelling lovely.
However, it has many other benefits people may not be familiar with. Here are the top 10 benefits of incense:
Holy Plant
This wonderful herb has long been the focus of all the divine religions, especially Islam, given its healing properties.
Special Features
Aspand smudge has a wide range of positive energies and not only eliminates negative energies bot also has significant mind relaxing and air purification effects.
Health Benefits
If you are having trouble sleeping at night, incense may be just as effective as sleeping pills.
Awesome Features
Special Design
The packaging design of this product is in addition to the recyclable material protection feature.
Product Includes
Each package contains 20 aspand stick and burn average 45 minutes and spary special incense.
Premium Quality
This product is made from the best type of pure Aspand without any essential oils and preservatives
Wooden Holder
The wooden unique holder contain in each package and makes it easier to use in any place.
This product is made from the best type of pure Aspand without any essential oils and preservatives.
Product Name : Alast Aspand Incense Stick
Part Number : A-133S
Dimention : 28 x 4.5 x 1.5 cm.
Quantity : 20 Sticks - length 23 cm
One Wooden Holder
Product Name : Alast Aspand Incense Stick
Part Number : A-133S
Dimention : 28 x 4.5 x 1.5 cm.
Quantity : 20 Sticks - length 23 cm
One Wooden Holder

Peganum harmala
Harmala or Syrian rue appears in the ancient literature (Dioscorides) under the name peganon. This name may have been derived from that of Pegasus, the winged horse of ancient mythology that was begotten by Poseidon, the god of the sea, and the dying Medusa. The plant has also been interpreted as the legendary magical plant known as moly and as sometimes Soma. Throughout the area once covered by the Persian empire, a type of herb seed called Aspand, Espand, or Esphand is burned on charcoal to rid one of the Evil Eye. A short verse is recited as the smoke is circled around the person's head. Aspand is also used to bring blessings after one has performed a sorrowful rite, such as attending a funeral.The seeds, which are used both medicinally and ritually, were imported from Persia to India by the Muslims at an early date. The plant was present in central Europe by the 15th century at the latest and was portrayed by the “fathers of botany”. In the Near East and North Africa, Syrian rue has retained its great significance as ritual incense into the present day.
Syrian rue (Harmala) was a sacred plant in the ancient Orient. The Koran states, “Every root, every leaf of harmel, is watched over by an angel who waits for a person to come in search of healing”. For this reason, it is said that dervishes in Buchara also esteem and ritually utilize harmel seeds.
Harmala seeds, in the form of small incense balls (sepetan), are still offered by burning great quantities during Nouruz (New Day), the ancient Iranian and now Islamicized spring and New Year’s festival. The ascending smoke is distributed throughout the entire house to keep away all misfortune. In Persia (Iran, Iraq), the seeds are scattered over glowing coals at weddings to ward off evil spirits and the evil eye. It is said that the smoke is also capable of dispelling epidemic diseases.
In North Africa, Syrian rue has been regarded as a magical and medicinal panacea since ancient times. The seeds are used as incense, both alone and in combination with other plants. The seeds are scattered over charcoal to dispel evil spirits. The smoke is inhaled to treat headaches, the consequences of the evil eye.
In the Himalayas and neighboring regions, shamans use the seeds as magical incense.
Syrian rue (Harmala) was a sacred plant in the ancient Orient. The Koran states, “Every root, every leaf of harmel, is watched over by an angel who waits for a person to come in search of healing”. For this reason, it is said that dervishes in Buchara also esteem and ritually utilize harmel seeds.
Harmala seeds, in the form of small incense balls (sepetan), are still offered by burning great quantities during Nouruz (New Day), the ancient Iranian and now Islamicized spring and New Year’s festival. The ascending smoke is distributed throughout the entire house to keep away all misfortune. In Persia (Iran, Iraq), the seeds are scattered over glowing coals at weddings to ward off evil spirits and the evil eye. It is said that the smoke is also capable of dispelling epidemic diseases.
In North Africa, Syrian rue has been regarded as a magical and medicinal panacea since ancient times. The seeds are used as incense, both alone and in combination with other plants. The seeds are scattered over charcoal to dispel evil spirits. The smoke is inhaled to treat headaches, the consequences of the evil eye.
In the Himalayas and neighboring regions, shamans use the seeds as magical incense.
Aspand is the common Persian / Dari / Farsi name for Peganum harmala, a perennial shrubby herb in the Zygophyllaceae or Caltrop family. The name is also transliterated as Espand, Esfand, and Esphand, and the plant itself is also given the regional common name Harmal or Harmala in Pakistan and India. In the USA its most common name is "Syrian Rue," a highly unfortunate monicker since although the leaves of the two plants are similar, Aspand is not related to Rue (Ruta graveolens) and it is not notable for growing in Syria, but rather in Iran, Pakistan, Afghanistan, Tajikistan, and India.
Aspand grows from one to two feet high and prefers a desert environment. It has finely divided leaves and bears small white five-petaled flowers, followed by seed capsules containing many small, brown triangular-conical seeds. In addition to its use in the Aspand ritual, the seeds of the pant are used to make a red dye and are used medicinally to alleviate certain skin diseases.
Harmala Seeds and consciousness:
Harmala seed is the richest natural source of two alkaloids, harmine and harmaline (their names come from the Indian name for the plant, Harmal). These alkaloids are members of a class of drugs called Mono Amine Oxidase Inhibitors (MAO Inhibitors or MAO-Is) that have been used in the treatment of clinical depression and, in larger doses, to produce psychotropic effects. In moderate doses, they produce a feeling of well-being and contentment. There are unpleasant side-effects to the ingestion of high doses of concentrated harmaline extracts, such as nausea and lassitude, but these effects do not occur when one breathes the smoke from burning Aspand. Among the most commonly reported psychotropic effects of harmaline and harmine are visual and auditory hallucinations, and it is commonly reported -- even by experimenters with no cultural connection to the breathing of Aspand smoke -- that these voices take the form of authoritative instructors. Perhaps the Aspand smoke stimulates some portion of the brain that evokes images of Archangels and Holy Kings and that -- combined with its anti-depressive activity -- is why it is considered a sacred plant that removes the Evil Eye.
Aspand grows from one to two feet high and prefers a desert environment. It has finely divided leaves and bears small white five-petaled flowers, followed by seed capsules containing many small, brown triangular-conical seeds. In addition to its use in the Aspand ritual, the seeds of the pant are used to make a red dye and are used medicinally to alleviate certain skin diseases.
Harmala Seeds and consciousness:
Harmala seed is the richest natural source of two alkaloids, harmine and harmaline (their names come from the Indian name for the plant, Harmal). These alkaloids are members of a class of drugs called Mono Amine Oxidase Inhibitors (MAO Inhibitors or MAO-Is) that have been used in the treatment of clinical depression and, in larger doses, to produce psychotropic effects. In moderate doses, they produce a feeling of well-being and contentment. There are unpleasant side-effects to the ingestion of high doses of concentrated harmaline extracts, such as nausea and lassitude, but these effects do not occur when one breathes the smoke from burning Aspand. Among the most commonly reported psychotropic effects of harmaline and harmine are visual and auditory hallucinations, and it is commonly reported -- even by experimenters with no cultural connection to the breathing of Aspand smoke -- that these voices take the form of authoritative instructors. Perhaps the Aspand smoke stimulates some portion of the brain that evokes images of Archangels and Holy Kings and that -- combined with its anti-depressive activity -- is why it is considered a sacred plant that removes the Evil Eye.